my new babysitter
Date: 10/24/2015, Categories: Anal First Time Mature Author: huezo
... asked how do u usually take a bath do needed assistance ? i told her, well my mother helps me in and bathe me ..she said ok so ill help..no problem... so she helped unzip my pants and take of my shirt my socks. she then said let me go change I don't want to get wet... i said ok but as i was sitting in my bath chair...i thought for a second... “ she didn't bring a change of clothes”.... she then entered...i could not believe my eyes she was completely naked..i was shocked...she was smiling and said ok im back, I just didnt want to get my clothes all wet, you dont mind do you? Not at all I answered with my face turned red and a smile I said it's ok, staring at her... she then proceeded to lean over to turn the water on she had a very nice shaped booty she poured water on me started to put shampoo on my hair and pour water on me so shampoo would wash down she then continued with the body...started with face neck shoulders..i liked her touch of her soft femenin hands...made me feel butterflies inside. she put soap on my chest scrubbing. touch me she went lower to my tummy then lower to my penis she got a hold of it and started touch to rub scrub, i started to enjoy it...and questioned if it was right what she was doing.. so i asked her what was she doing ?? she replied im giving you a bath silly.. i said are you sure you should be doing this...she answered what am I do, its ok its nothing bad im helping you... you have to keep it clean just let me help you. You will feel nice and ...
... fresh you will feel so good after im done...i promise. i said i dont know it feels wrong you could get in trouble...she asked don't you like it??....i answered: i think i do... my thing is getting harder....she said i see it is... uww your a “ big boy ” for your age. she then started to hold as if she was holding an ice cream comb and went up and down slowly gently giving me nice long strokes then she bent it back and started to give me circle motion rubs all over my part and my testicles she even sucked on one of my testicles. I was enjoying it very much so, getting excited she then asked can i get in the tub with you?? i said ok... she got in and got on her knees in front of me and started to stroke it up and down a bit faster and firmly with one hand holding it with the other she was touching her self playing with her part masturbating. as she was looking at me and i was looking at her she then reached up give a kiss on my lips we continued kissing passionately as our wet bodies were leaning against each other we touched each others bodies letting loose going with the moment not having a care in the world. I just did what felt right,what ever I wanted to do with her. i mean i was only 10 and i didn't know a lot about sex but i knew i liked girls... we were kissing all over i kissed her neck her shoulders she kissed me in the chest she moved down my stomach down to my part and kissed it gently softly she goes on to giving some nice licks around the head she sucked a on the ...

Copy the lines further on from the one with "[Cl]; 4.021" on.

<<<
# Computed enthalpies of homolysis (gas phase, 298.15 K, some bonds left out, from a machine-learned potential, ±0.02 eV)

## NCC(=O)c1cccc(C(F)(F)F)c1

bond: radicals formed; enthalpy of homolysis (eV)
- C-F: NCC(=O)c1cccc([C](F)F)c1 + fluorine atom, [F]; 5.164
- C-H: NCC(=O)c1cc[c]c(C(F)(F)F)c1 + hydrogen atom, [H]; 4.956
- C-H: NCC(=O)c1c[c]cc(C(F)(F)F)c1 + hydrogen atom, [H]; 4.916
- C-H: NCC(=O)c1[c]c(C(F)(F)F)ccc1 + hydrogen atom, [H]; 4.899
- C-H: NCC(=O)c1[c]ccc(C(F)(F)F)c1 + hydrogen atom, [H]; 4.865
- C-C: NCC(=O)c1c[c]ccc1 + F[C](F)F; 4.762
- N-H: [NH]CC(=O)c1cccc(C(F)(F)F)c1 + hydrogen atom, [H]; 4.361
- C-C: NC[C]=O + FC(F)(F)c1c[c]ccc1; 4.222
- C-N: amino radical, [NH2] + [CH2]C(=O)c1cccc(C(F)(F)F)c1; 3.492
- C-C: [CH2]N + O=[C]c1cccc(C(F)(F)F)c1; 3.386
- C-H: N[CH]C(=O)c1cccc(C(F)(F)F)c1 + hydrogen atom, [H]; 3.243

## CC(=O)c1ccnc(Cl)c1

- C-H: CC(=O)c1[c]cnc(Cl)c1 + hydrogen atom, [H]; 4.935
- C-H: CC(=O)c1[c]c(Cl)ncc1 + hydrogen atom, [H]; 4.929
- C-H: CC(=O)c1c[c]nc(Cl)c1 + hydrogen atom, [H]; 4.716
- C-H: [CH2]C(=O)c1ccnc(Cl)c1 + hydrogen atom, [H]; 4.182
- C-C: acetyl radical, C[C]=O + Clc1c[c]ccn1; 4.167
- C-Cl: CC(=O)c1c[c]ncc1 + chlorine atom, [Cl]; 4.021
- C-C: methyl radical, [CH3] + O=[C]c1ccnc(Cl)c1; 3.755

## CCC1CSC(OC(F)(F)F)SC1

- C-F: CCC1CSC(O[C](F)F)SC1 + fluorine atom, [F]; 5.490
- C-H: [CH2]CC1CSC(OC(F)(F)F)SC1 + hydrogen atom, [H]; 4.374
- C-H: C[CH]C1CSC(OC(F)(F)F)SC1 + hydrogen atom, [H]; 4.268
- C-H: CC[C]1CSC(OC(F)(F)F)SC1 + hydrogen atom, [H]; 4.231
- C-O: CCC1CSC([O])SC1 + F[C](F)F; 4.149
- C-H: CCC1[CH]SC(OC(F)(F)F)SC1 + hydrogen atom, [H]; 4.101
- C-H: CCC1CS[C](OC(F)(F)F)SC1 + hydrogen atom, [H]; 3.950
- C-C: methyl radical, [CH3] + [CH2]C1CSC(OC(F)(F)F)SC1; 3.880
- C-C: ethyl radical, [CH2]C + FC(F)(F)OC1SC[CH]CS1; 3.715
- C-O: CCC1CS[CH]SC1 + [O]C(F)(F)F; 3.656

## COc1ccc(C2=CCC2)cc1

- C-C: COc1cc[c]cc1 + [C]1=CCC1; 5.264
- C-H: COc1c[c]c(C2=CCC2)cc1 + hydrogen atom, [H]; 4.894
- C-H: COc1[c]cc(C2=CCC2)cc1 + hydrogen atom, [H]; 4.879
- C-H: COc1ccc(C2=[C]CC2)cc1 + hydrogen atom, [H]; 4.839
- C-O: methoxy radical, C[O] + [c]1ccc(C2=CCC2)cc1; 4.424
- C-H: [CH2]Oc1ccc(C2=CCC2)cc1 + hydrogen atom, [H]; 4.230
- C-H: COc1ccc(C2=CC[CH]2)cc1 + hydrogen atom, [H]; 3.992
- C-H: COc1ccc(C2=C[CH]C2)cc1 + hydrogen atom, [H]; 3.744
- C-O: methyl radical, [CH3] + [O]c1ccc(C2=CCC2)cc1; 2.648

## CN(C)CC(=O)OCN

- N-H: CN(C)CC(=O)OC[NH] + hydrogen atom, [H]; 4.487
- C-O: CN(C)C[C]=O + NC[O]; 4.209
- C-H: CN(C)CC(=O)O[CH]N + hydrogen atom, [H]; 4.190
- C-H: [CH2]N(C)CC(=O)OCN + hydrogen atom, [H]; 4.024
- C-N: [CH2]OC(=O)CN(C)C + amino radical, [NH2]; 3.927
- C-C: [CH2]N(C)C + NCO[C]=O; 3.570
- C-H: CN(C)[CH]C(=O)OCN + hydrogen atom, [H]; 3.532
- C-N: methyl radical, [CH3] + C[N]CC(=O)OCN; 3.413
- C-N: C[N]C + [CH2]C(=O)OCN; 3.223

## Nc1ccc(-c2cc(C3CCC3)no2)cc1

- C-C: Nc1cc[c]cc1 + [c]1cc(C2CCC2)no1; 5.538
- C-H: Nc1ccc(-c2[c]c(C3CCC3)no2)cc1 + hydrogen atom, [H]; 5.217
- C-H: Nc1[c]cc(-c2cc(C3CCC3)no2)cc1 + hydrogen atom, [H]; 4.921
- C-H: Nc1c[c]c(-c2cc(C3CCC3)no2)cc1 + hydrogen atom, [H]; 4.888
- C-C: Nc1ccc(-c2c[c]no2)cc1 + [CH]1CCC1; 4.776
- C-N: amino radical, [NH2] + [c]1ccc(-c2cc(C3CCC3)no2)cc1; 4.559
- C-H: Nc1ccc(-c2cc(C3[CH]CC3)no2)cc1 + hydrogen atom, [H]; 4.367
- C-H: Nc1ccc(-c2cc(C3C[CH]C3)no2)cc1 + hydrogen atom, [H]; 4.347
- C-H: Nc1ccc(-c2cc([C]3CCC3)no2)cc1 + hydrogen atom, [H]; 3.909
- N-H: [NH]c1ccc(-c2cc(C3CCC3)no2)cc1 + hydrogen atom, [H]; 3.900

## O=P(O)(O)OC=CC1CO1
>>>

- C-Cl: CC(=O)c1c[c]ncc1 + chlorine atom, [Cl]; 4.021
- C-C: methyl radical, [CH3] + O=[C]c1ccnc(Cl)c1; 3.755

## CCC1CSC(OC(F)(F)F)SC1

- C-F: CCC1CSC(O[C](F)F)SC1 + fluorine atom, [F]; 5.490
- C-H: [CH2]CC1CSC(OC(F)(F)F)SC1 + hydrogen atom, [H]; 4.374
- C-H: C[CH]C1CSC(OC(F)(F)F)SC1 + hydrogen atom, [H]; 4.268
- C-H: CC[C]1CSC(OC(F)(F)F)SC1 + hydrogen atom, [H]; 4.231
- C-O: CCC1CSC([O])SC1 + F[C](F)F; 4.149
- C-H: CCC1[CH]SC(OC(F)(F)F)SC1 + hydrogen atom, [H]; 4.101
- C-H: CCC1CS[C](OC(F)(F)F)SC1 + hydrogen atom, [H]; 3.950
- C-C: methyl radical, [CH3] + [CH2]C1CSC(OC(F)(F)F)SC1; 3.880
- C-C: ethyl radical, [CH2]C + FC(F)(F)OC1SC[CH]CS1; 3.715
- C-O: CCC1CS[CH]SC1 + [O]C(F)(F)F; 3.656

## COc1ccc(C2=CCC2)cc1

- C-C: COc1cc[c]cc1 + [C]1=CCC1; 5.264
- C-H: COc1c[c]c(C2=CCC2)cc1 + hydrogen atom, [H]; 4.894
- C-H: COc1[c]cc(C2=CCC2)cc1 + hydrogen atom, [H]; 4.879
- C-H: COc1ccc(C2=[C]CC2)cc1 + hydrogen atom, [H]; 4.839
- C-O: methoxy radical, C[O] + [c]1ccc(C2=CCC2)cc1; 4.424
- C-H: [CH2]Oc1ccc(C2=CCC2)cc1 + hydrogen atom, [H]; 4.230
- C-H: COc1ccc(C2=CC[CH]2)cc1 + hydrogen atom, [H]; 3.992
- C-H: COc1ccc(C2=C[CH]C2)cc1 + hydrogen atom, [H]; 3.744
- C-O: methyl radical, [CH3] + [O]c1ccc(C2=CCC2)cc1; 2.648

## CN(C)CC(=O)OCN

- N-H: CN(C)CC(=O)OC[NH] + hydrogen atom, [H]; 4.487
- C-O: CN(C)C[C]=O + NC[O]; 4.209
- C-H: CN(C)CC(=O)O[CH]N + hydrogen atom, [H]; 4.190
- C-H: [CH2]N(C)CC(=O)OCN + hydrogen atom, [H]; 4.024
- C-N: [CH2]OC(=O)CN(C)C + amino radical, [NH2]; 3.927
- C-C: [CH2]N(C)C + NCO[C]=O; 3.570
- C-H: CN(C)[CH]C(=O)OCN + hydrogen atom, [H]; 3.532
- C-N: methyl radical, [CH3] + C[N]CC(=O)OCN; 3.413
- C-N: C[N]C + [CH2]C(=O)OCN; 3.223

## Nc1ccc(-c2cc(C3CCC3)no2)cc1

- C-C: Nc1cc[c]cc1 + [c]1cc(C2CCC2)no1; 5.538
- C-H: Nc1ccc(-c2[c]c(C3CCC3)no2)cc1 + hydrogen atom, [H]; 5.217
- C-H: Nc1[c]cc(-c2cc(C3CCC3)no2)cc1 + hydrogen atom, [H]; 4.921
- C-H: Nc1c[c]c(-c2cc(C3CCC3)no2)cc1 + hydrogen atom, [H]; 4.888
- C-C: Nc1ccc(-c2c[c]no2)cc1 + [CH]1CCC1; 4.776
- C-N: amino radical, [NH2] + [c]1ccc(-c2cc(C3CCC3)no2)cc1; 4.559
- C-H: Nc1ccc(-c2cc(C3[CH]CC3)no2)cc1 + hydrogen atom, [H]; 4.367
- C-H: Nc1ccc(-c2cc(C3C[CH]C3)no2)cc1 + hydrogen atom, [H]; 4.347
- C-H: Nc1ccc(-c2cc([C]3CCC3)no2)cc1 + hydrogen atom, [H]; 3.909
- N-H: [NH]c1ccc(-c2cc(C3CCC3)no2)cc1 + hydrogen atom, [H]; 3.900

## O=P(O)(O)OC=CC1CO1